Task:
Write out the line below that has "0.500): 14".

Data:
+++
Mg3Ru polymorphs (calculated, from a machine-learned potential, ±0.6 kcal/mol)

A) Fm-3m, 68.5 Å³ per formula unit, relative energy 1.1 kcal/mol; a = 6.495 Å
   Mg (0.250, 0.250, 0.750): 10 Mg at 2.81–3.25 Å, 4 Ru at 2.81 Å
   Mg (0.000, 0.000, 0.000): 8 Mg at 2.81 Å, 6 Ru at 3.25 Å
   Ru (0.000, 0.000, 0.500): 14 Mg at 2.81–3.25 Å

B) I4/mmm, 68.8 Å³ per formula unit, relative energy 0.0 kcal/mol; a = 4.027 Å, c = 8.483 Å
   Mg (0.500, 0.500, 0.000): 4 Ru at 2.85 Å, 8 Mg at 2.92 Å
   Mg (0.500, 0.000, 0.750): 8 Mg at 2.85–2.92 Å, 4 Ru at 2.92 Å
   Ru (0.500, 0.500, 0.500): 12 Mg at 2.85–2.92 Å

Mg3Sc polymorphs (±7 meV/atom)

a) P6_3/mmc, 90.9 Å³ per formula unit, energy above the lowest 0 meV/atom; a = 6.424 Å, c = 5.087 Å
   Mg (0.167, 0.334, 0.250): 4 Sc at 3.14–3.21 Å, 8 Mg at 3.15–3.22 Å
   Sc (0.667, 0.333, 0.250): 12 Mg at 3.14–3.21 Å
b) Pm-3m, 90.9 Å³ per formula unit, energy above the lowest 0 meV/atom; a = 4.497 Å
   Mg (0.500, 0.500, 0.000): 8 Mg at 3.18 Å, 4 Sc at 3.18 Å
   Sc (0.000, 0.000, 0.000): 12 Mg at 3.18 Å
+++

Answer:
   Ru (0.000, 0.000, 0.500): 14 Mg at 2.81–3.25 Å